Hanna Wäger
Hybrid & Urgent Publishing
"Women tend to dominate issues of The Bookseller...They also dominate the trade—from recent Booker winners, to bestselling commercial fiction, to agenting, to publishing, and finally (perhaps crucially) to readers. It is more of a wonder, therefore, that all of the chief executives running our major trade publishing businesses are men. As we note in this week’s lead story, women power this business, but it is the men who are at the wheel."

Pasted in at this point: simulation data
'''
Crystal structures (calculated, machine-learned potential, ±0.05 eV per atom)

NdSi2
Space group I4_1/amd (No. 141), 12 atoms in the conventional cell, origin choice 2
Cell: a = 4.182 Å, c = 13.659 Å
Nd ×4 at 0.0000 0.2500 0.8750; neighbours 12 Si at 3.08–3.18 Å, 8 Nd at 4.00–4.18 Å
Si ×8 at 0.5000 0.2500 0.2097; neighbours 3 Si at 2.31–2.36 Å, 6 Nd at 3.08–3.18 Å
Volume 59.7 Å³ per formula unit, formation energy -2.02 eV per formula unit
Same arrangement of atoms: LaSi2, SrSi2, ThGa2, EuSi2

TiVRu2
Space group Fm-3m (No. 225), 16 atoms in the conventional cell
Cell: a = 6.053 Å
Ti ×4 at 0.0000 0.5000 0.5000; neighbours 8 Ru at 2.62 Å, 6 V at 3.03 Å
V ×4 at 0.0000 0.0000 0.5000; neighbours 8 Ru at 2.62 Å, 6 Ti at 3.03 Å
Ru ×8 at 0.7500 0.2500 0.2500; neighbours 4 V at 2.62 Å, 4 Ti at 2.62 Å, 6 Ru at 3.03 Å
Volume 55.4 Å³ per formula unit, formation energy -2.03 eV per formula unit
Same arrangement of atoms: SmAg2Tl, TiCo2Ge, MgAg2In, NbFe2Ga

Na6CaTa5Si6P3O36
Space group Cc (No. 9), 228 atoms in the conventional cell
Cell: a = 15.400 Å, b = 8.833 Å, c = 22.224 Å, β = 90.17 °
Na ×4 at 0.5017 0.8825 0.7581; neighbours 8 O at 2.21–3.00 Å
Na ×4 at 0.8129 0.8017 0.7603; neighbours 8 O at 2.32–2.99 Å
Na ×4 at 0.6595 0.3092 0.4069; neighbours 8 O at 2.44–2.75 Å
Na ×4 at 0.9785 0.0098 0.4994; neighbours 6 O at 2.40–2.79 Å
Na ×4 at 0.8240 0.5044 0.1646; neighbours 6 O at 2.27–2.66 Å
Na ×4 at 0.6780 0.0768 0.8399; neighbours 7 O at 2.41–2.94 Å
Ca ×4 at 0.8250 0.5156 0.3112; neighbours 6 O at 2.19–2.50 Å
Ta ×4 at 0.5035 0.5023 0.6400; neighbours 6 O at 1.90–2.03 Å
Ta ×4 at 0.5001 0.4945 0.3563; neighbours 6 O at 1.93–2.02 Å
Ta ×4 at 0.8383 0.5031 0.0203; neighbours 6 O at 1.91–2.08 Å
Ta ×4 at 0.6662 0.9930 0.9848; neighbours 6 O at 1.92–2.00 Å
Ta ×4 at 0.6680 0.0001 0.6881; neighbours 6 O at 1.90–2.11 Å
Si ×4 at 0.6429 0.6503 0.7487; neighbours 4 O at 1.57–1.65 Å
Si ×4 at 0.8315 0.2041 0.4149; neighbours 4 O at 1.58–1.64 Å
Si ×4 at 0.9821 0.6395 0.4126; neighbours 4 O at 1.56–1.67 Å
Si ×4 at 0.5183 0.1350 0.0889; neighbours 4 O at 1.60–1.64 Å
Si ×4 at 0.6710 0.7040 0.0824; neighbours 4 O at 1.59–1.65 Å
Si ×4 at 0.8109 0.1459 0.0855; neighbours 4 O at 1.60–1.66 Å
P ×4 at 0.8581 0.1328 0.7450; neighbours 4 O at 1.49–1.56 Å
P ×4 at 0.5091 0.2199 0.7467; neighbours 4 O at 1.51–1.55 Å
P ×4 at 0.6847 0.6483 0.4185; neighbours 4 O at 1.50–1.56 Å
O ×4 at 0.9003 0.0488 0.6932; neighbours 1 P at 1.52 Å, 1 Ta at 2.03 Å, 1 Na at 2.97 Å
O ×4 at 0.5163 0.3161 0.6901; neighbours 1 P at 1.52 Å, 1 Ta at 2.00 Å
O ×4 at 0.5726 0.6112 0.6962; neighbours 1 Si at 1.63 Å, 1 Ta at 1.90 Å, 1 Na at 2.97 Å
O ×4 at 0.5906 0.3889 0.3115; neighbours 1 Si at 1.65 Å, 1 Ta at 1.95 Å, 2 Na at 2.47–3.00 Å
O ×4 at 0.5125 0.6753 0.3023; neighbours 1 P at 1.54 Å, 1 Ta at 2.01 Å
O ×4 at 0.9045 0.9199 0.3039; neighbours 1 P at 1.56 Å, 1 Ta at 1.99 Å, 1 Na at 2.99 Å
O ×4 at 0.7266 0.6610 0.3580; neighbours 1 P at 1.50 Å, 1 Ca at 2.24 Å, 1 Na at 2.47 Å
O ×4 at 0.8015 0.2949 0.3572; neighbours 1 Si at 1.58 Å, 1 Ca at 2.23 Å, 2 Na at 2.32–2.46 Å
O ×4 at 0.9499 0.5843 0.3497; neighbours 1 Si at 1.56 Å, 1 Ca at 2.19 Å, 1 Na at 2.21 Å
O ×4 at 0.9176 0.3980 0.9692; neighbours 1 Si at 1.64 Å, 1 Ta at 1.91 Å
O ×4 at 0.8466 0.6881 0.9741; neighbours 1 Si at 1.64 Å, 1 Ta at 1.94 Å
O ×4 at 0.7347 0.4482 0.9641; neighbours 1 P at 1.53 Å, 1 Ta at 2.08 Å, 1 Na at 2.75 Å
O ×4 at 0.5830 0.0906 0.0358; neighbours 1 Si at 1.60 Å, 1 Ta at 1.92 Å
'''

Who takes up the space? Who has power over the space?
Is there a difference between online and offline?
Growing up in a world that is so dominated by crisis and a pressure that often lies heavy on our shoulders it is hard to find your identity within this chaos.

This sentence resonated with me:
How can we grow up if we were already supposed to be adults yesterday? How are we supposed to know who we are in a world of social media that tells who we should be?

'''
Polymorphs of NaMg14C (computed, machine-learned potential, ±7 meV/atom)

a) P1, 364.1 Å³ per formula unit, energy above the lowest 7 meV/atom
   Na: 12 Mg at 3.28–3.68 Å
   Mg: 6 to 12 Mg at 2.97–3.32 Å, 0 to 1 C at 2.12–2.18 Å, 0 to 3 Na at 3.28–3.68 Å
   C: 5 Mg at 2.12–2.18 Å

b) Pm, 362.3 Å³ per formula unit, energy above the lowest 0 meV/atom
   Na: 11 Mg at 3.02–3.64 Å
   Mg: 8 to 11 Mg at 3.06–3.45 Å, 0 to 2 Na at 3.02–3.64 Å, 0 to 1 C at 2.18–2.20 Å
   C: 6 Mg at 2.18–2.20 Å

* * *

Crystal structure (±5 kJ/mol per atom)

### NaC64
Space group P6_3/mmc (No. 194), 130 atoms in the conventional cell
Cell: a = 4.918 Å, c = 55.267 Å
Na ×2 at 0.3333 0.6667 0.2500; neighbours 12 C at 2.68 Å
C ×12 at 0.8335 0.1665 0.4700; neighbours 3 C at 1.42 Å
C ×12 at 0.3343 0.1671 0.5899; neighbours 3 C at 1.42 Å
C ×12 at 0.1667 0.8333 0.2911; neighbours 3 C at 1.42 Å, 1 Na at 2.68 Å
C ×12 at 0.5005 0.0010 0.2911; neighbours 3 C at 1.42 Å, 1 Na at 2.68 Å
C ×12 at 0.5003 0.0005 0.9101; neighbours 3 C at 1.42 Å
C ×4 at 0.0000 0.0000 0.7091; neighbours 3 C at 1.42 Å
C ×12 at 0.1669 0.3338 0.8502; neighbours 3 C at 1.42 Å
C ×4 at 0.6667 0.3333 0.5300; neighbours 3 C at 1.42 Å
C ×12 at 0.0009 0.5005 0.5300; neighbours 3 C at 1.42 Å
C ×4 at 0.6667 0.3333 0.2091; neighbours 3 C at 1.42 Å
C ×12 at 0.5002 0.4998 0.8502; neighbours 3 C at 1.42 Å
C ×4 at 0.0000 0.0000 0.0899; neighbours 3 C at 1.42 Å
C ×4 at 0.6667 0.3333 0.4101; neighbours 3 C at 1.42 Å
C ×4 at 0.0000 0.0000 0.8502; neighbours 3 C at 1.42 Å
C ×4 at 0.6667 0.3333 0.6498; neighbours 3 C at 1.42 Å
C ×4 at 0.0000 0.0000 0.5300; neighbours 3 C at 1.42 Å
Volume 578.7 Å³ per formula unit, formation energy -5 kJ/mol

* * *

Polymorphs of NaC (±0.3 kcal/mol)

a) I4_1/acd, 35.0 Å³ per formula unit, energy above the lowest 0.0 kcal/mol
   Na: 6 C at 2.59–2.75 Å, 6 Na at 3.18–3.46 Å
   C: 1 C at 1.26 Å, 6 Na at 2.59–2.75 Å
b) Immm, 34.9 Å³ per formula unit, energy above the lowest 0.1 kcal/mol
   Na: 6 C at 2.58–2.68 Å, 8 Na at 3.09–4.11 Å
   C: 1 C at 1.26 Å, 6 Na at 2.58–2.68 Å

* * *

Polymorphs of Na3MgCPO7 (±2 kcal/mol)

1) P2_1/m, 148.7 Å³ per formula unit, energy above the lowest 6.8 kcal/mol
   Na: 5 to 6 O at 2.20–2.61 Å
   Mg: 6 O at 1.97–2.50 Å
   P: 4 O at 1.52–1.55 Å
   C: 3 O at 1.27–1.30 Å
   O: 0 to 1 C at 1.27–1.30 Å, 2 to 3 Na at 2.20–2.61 Å, 0 to 1 Mg at 1.97–2.50 Å, 0 to 1 P at 1.52–1.55 Å

2) P2_1/m, 147.8 Å³ per formula unit, energy above the lowest 0.0 kcal/mol
   Na: 6 to 7 O at 2.29–2.77 Å
   Mg: 6 O at 2.00–2.21 Å
   P: 4 O at 1.53 Å
   C: 3 O at 1.28 Å
   O: 0 to 1 C at 1.28 Å, 0 to 1 Mg at 2.00–2.21 Å, 2 to 4 Na at 2.29–2.77 Å, 0 to 1 P at 1.53 Å

* * *

Polymorphs of Na6Mg2C4SO16 (±19 kJ/mol)

1) Fd-3m, 341.0 Å³ per formula unit, energy above the lowest 81.6 kJ/mol
   Na: 8 O at 2.33–2.73 Å
   Mg: 6 O at 2.03 Å
   C: 3 O at 1.28 Å
   S: 4 O at 1.48 Å
   O: 1 S at 1.48 Å, 3 Na at 2.59 Å
   O: 1 C at 1.28 Å, 1 Mg at 2.03 Å, 3 Na at 2.33–2.73 Å

2) Fd-3, 328.1 Å³ per formula unit, energy above the lowest 0.0 kJ/mol
   Na: 6 O at 2.36–2.46 Å
   Mg: 6 O at 2.07 Å
   C: 3 O at 1.28 Å
   S: 4 O at 1.48 Å
   O: 1 S at 1.48 Å, 3 Na at 2.46 Å
   O: 1 C at 1.28 Å, 1 Mg at 2.07 Å, 2 Na at 2.36–2.40 Å

* * *

Crystal structure (±3 kJ/mol per atom)

Na3C3S3O13
Space group P2_1 (No. 4), 88 atoms in the conventional cell
Cell: a = 9.496 Å, b = 10.714 Å, c = 12.705 Å, β = 107.53 °
Na ×2; neighbours 6 O at 2.22–2.91 Å
Na ×2; neighbours 6 O at 2.21–2.85 Å
'''
Back to the article.

Toxic Masculinity / influencer / etc.
Delayed urgency:
How can oppressed claim space in a world and publishing that has been taken from them for too long?
Why do female nipples get censored online and in physical publishing not? (censorship / online and offline)
How do Politics use hybrid Publishing to their advantage? 
Is there a manipulation going on? Is there politics within publishing?
What is an inclusive Publication? (Universal Design) Is there a difference online and offline? esp in Racism?
This means that the design of products, environments, programs and services is usable by all people, to the greatest extent possible without the need for adaptation or specialised design.
Generally I am interested in how hybrid publishing is used for censorship, manipulation, racism, manipulation etc. and
if that has changed trough digital media.
What makes us, us? Is it the colour of our skin, our nationalities or the number of followers on our social media accounts? How do we define identity. How are our identities shaped in times when tiktok dances can create an income and political wars start on twitter? Do we take on a different identity online then we do offline?
I think there is an urgency to talk about growing up and shaping our identities in a digital world and how our identities get influenced by the offline and online space.
Debbie talks to playwright Sarah Jones about identity, community, social justice, and her relationship with her characters. "To live in a culture where self-alienation can be the norm, without our even realizing it -- a culture that says, 'You're not doing enough! You're not perfect enough! What's wrong with you? Keep up with so-and-so, go on Instagram and compare-and-despair with everyone you see.' -- it's so hard to come home to ourselves and have a sense of self-compassion... By cultivating compassion for other people -- by standing in the shoes of another person and imagining for a moment what their experience is, that they're doing the best they can with what they have in every moment, even the people we cast as monsters... -- there's a kind of alchemy that happens where I develop self-compassion through that compassion. And it sort of works in the other direction -- if I have self-compassion, if I'm less critical and exacting about every detail of my life in ways that actually feel punishing ... I can accept the ways the others are eking out an existence. And then I can take it a step further, to actually loving them, respecting them, seeing the bright spots in everyone."
Interesting Resources:

1. https://www.bbc.com/news/magazine-35895719
2. https://www.nickbostrom.com/views/identity.pdf
3. https://app.getpocket.com/read/2165511024
4. https://echalliance.com/new-technologies-and-challenges-for-personal-identity/

Social Media and the internet is curating our feeds, are they also curating our identity? Do we have less control of who we are and what we believe?
sherry turkle

[calculated results, not part of this article]
Bond lengths by coordination number (computed, machine-learned potential)

| bond | neighbours | average length, median (Å) | average length, middle 80% (Å) | crystals | example |
| --- | --- | --- | --- | --- | --- |
| W(II)–O | 4 | 2.13 | 2.11–2.15 | 4 | CaWP4O12 |
| Pt(II)–O | 4 | 2.04 | 2.00–2.06 | 13 | BaNd2PtO5 |
| Au(II)–O | 4 | 2.01 | 1.99–2.08 | 6 | La2AuO4 |
(end of the data)

danah boyd
Your online identity has broad ripples on your security, policing within in the country. You have to think about what you type on google, what pictures you post, etc. - everything is stored. Big companies like apple or google are trying to find out who you are, what is your identity to make ads more accurate. But at the same time they are also formulating/creating your identity.

What happens when your online identity become separate from your real identity?
“Our generation is stuck in this unique position of trying to create ourselves. As if growing up and making sense of the world wasn’t enough, we have this second space where we are forging our identities, one where no generation before us has set the rules.”
"The internet gives us the ability to craft our ideal personas, but to what extent can we control who we are online and to what extent are we bound by who we are in the real world? From social media statuses to avatars, we connect and communicate and create parallel selves living parallel lives. It seems as though you go online and you can construct any identity you want. "
Feedback sessions:

Abstract or not ?

What can readers can get from them

-> maybe there is an updated version online?

-> Versions or continuesly print out?

Play with interactivity

Choose where to put the text
online or offline?

Headlines , hierarchy, quotes, footnotes

Cover doesn't need to be "over-designed"
Index of Research information
The making of
Poster Series

People choosing their
shapes on the poster